Vishwanath Shetty: Mumbai’s print hubs running out of steam
Vishwanath Shetty of The PrintWorks and a senior member of the BMPA - talks about the blow to print volumes and how Shah & Nahar and A to Z Industrial Estate may not be able to survive the Covid-19 setback
07 Dec 2020 | 2828 Views | By PrintWeek Team
You are a keen student of the city of Mumbai, how is the situation in the print hubs of Lower Parel, Mumbai?
Most units are facing an issue of shortage of staff. Owing to which the finishing aspects dependent on manual intervention due to lack of automation or which are outsourced like lamination, aqua coating and UV coating are in a bad shape.
Has it led to any closure of units?
Around two lamination units have shut. More than half of the machines in the whole industrial estate are idle. Work is at around 30% according to most of my neighbours.
Signs of trouble in the print hub…
Printers on rented premises are more in trouble. They are in a dilemma. They don’t have any work to cater to. And with the huge machines, they can't even vacate.
So now?
In some cases the owners have reduced the rent to help cushion the blow. But some have remained adamant. It has led to survival being difficult. All machine owners in rented premises are the most vulnerable and helpless right now.
Idle machinery, vulnerability and closures: all of these bear consequences to trigger a chain reaction…
It is already visible. Six months of no work and then now the work not being sufficient has badly skewed the earnings ratio. This in turn means that the vendor payments will suffer badly. Salaries of employees comprise of 25 to 40% of the turnover. With this revenue in danger the owners cannot afford the salaries leading to job losses. Even the break-even point is a distant possibility.
No hope at all, at least for the time being?
Those with many pharmaceutical clients may be in a slightly better position. The enquiries for pharmacy detailing aids have just begun either with the hope that the clinics and dispensaries will open and medical representatives will be entertained. Otherwise, no.
What is the change in the commercial print market that we should anticipate in the post Covid-19 era?
It will take time to go back to earlier levels. More people have got used to online shopping out of sheer necessity. This negates the demand for point-of-purchase displays. One aspect of the print jobs that cannot be done remotely due to lack of technical set-up is designing. So it will take time to catch up.
What effect will work-from-home policies of large corporations have on the print volumes?
The frequency of getting material printed has gone down drastically for large corporations. Hence the print volumes are going down. Like; the annual reports which have not been printed at all or are at merely 25% of the earlier volumes.
Colour vs mono. Will this equation change in the post Covid-19 era?
Choosing mono over colour, even if for saving the costs is going to be difficult. I don’t think the stimulus and the aesthetics arising out of a colour print will ever get compromised.
Any major change especially in the wedding photo album market that you foresee?
Wedding albums have been reduced to 20% as the government rule doesn’t permit more than 50 to 100 people to gather. This print segment was already reeling under the effect of widespread use of smartphones which had led to a decrease in wedding albums.
Will firms invest to do away with dependence on people availability in their printing shopfloor? For example, investments in workflows and finishing equipment?
It is highly unlikely to happen. In the year of diminishing demands heavy automation is not going to be compatible both in terms of quantum demand as well as the investment.
Any other print collateral you think which has suffered?
Newsletters and event oriented works related to workshops, press meets, dealer meets, conferences and training are things of the past now. This work was happening at many printing hubs within Mumbai. It has been a great loss.
Yes, Just yesterday there was the news that the newspaper Mumbai Mirror is shutting down. This is tragic news for journalism in the city. Imagine, if a Times Group publication, with its financial reservoir and marketing clout is in such a situation, what must be happening to the other not-so mainstream publications. It doesn’t augur well for print.

Task:
One line further down contains "-1.0843 -0.9148". Quote it in full.

Data:
/*
Calculated geometry (isolated molecules, Å, at the energy minimum)

**NC(=O)/C=C/C=C/C=C\Cl, C7H8ClNO**

Rotational constants (GHz): 3.988, 0.297, 0.276

18
NC(=O)/C=C/C=C/C=C\Cl
H -0.2003 1.4407 -0.6488
C 1.4487 0.7296 -2.6314
H 1.0638 1.7384 -2.7223
H -1.4712 1.1223 1.4830
Cl 2.9924 -1.2451 -3.6469
C 0.1856 0.4309 -0.5527
H 0.1418 -1.3520 0.6996
O -1.0300 -1.8816 2.8282
H 2.5561 0.9449 -4.4343
H 1.4155 -1.0550 -1.3944
C 2.2754 0.3205 -3.6020
C -0.2353 -0.3410 0.5907
H -2.7278 0.7169 3.3898
C -1.4466 -0.7472 2.6826
N -2.2892 -0.1627 3.5809
H -2.6406 -0.7296 4.3302
C 1.0294 -0.0476 -1.4901
C -1.0678 0.1177 1.5380

**NC(=O)/C=C/C=C\C=C\F, C7H8FNO**

Rotational constants (GHz): 3.486, 0.417, 0.372

18
NC(=O)/C=C/C=C\C=C\F
H -1.2677 1.0268 1.4359
H -0.2341 3.5456 -2.5126
C -0.0543 0.3900 -0.2331
H -0.2838 -3.1830 3.2886
H -0.7957 2.3333 -0.6122
H 0.7383 2.9403 -3.8066
C -0.5693 -0.9055 1.8215
C 0.2048 -3.1372 2.3259
O 1.1754 0.7331 -2.7541
N 0.2447 2.7821 -2.9479
H 0.5612 -0.3946 -0.6557
C -0.1930 1.5049 -0.9667
H 0.7033 -2.1816 0.5492
C -0.6737 0.2034 1.0583
F 0.8782 -4.2547 2.0330
H -1.0843 -0.9148 2.7748
C 0.1704 -2.1035 1.4861
C 0.4799 1.6155 -2.2844
*/

Answer:
H -1.0843 -0.9148 2.7748